[Input]
<<<
Computed positions (Å) and forces (eV/Å, ±0.009), a distorted molecule. Atoms in the order of the SMILES, hydrogens last

# Nc1nc(=O)[nH]cc1F

Energy above the relaxed shape: 0.228 eV

Positions:
N1 0.901 -1.943 -0.706
C2 0.494 -0.741 -0.330
N3 1.227 0.325 -0.477
C4 0.791 1.532 -0.140
O5 1.457 2.568 -0.249
N6 -0.475 1.635 0.418
C7 -1.273 0.575 0.650
C8 -0.834 -0.677 0.258
F9 -1.582 -1.748 0.387
H10 1.822 -2.057 -1.066
H11 0.367 -2.758 -0.556
H12 -0.763 2.547 0.704
H13 -2.209 0.710 1.075

Forces:
N1 0.973 -0.381 -0.482
C2 -1.776 0.358 0.797
N3 0.899 -1.731 -0.763
C4 0.845 2.814 0.440
O5 -0.689 -0.948 -0.014
N6 -0.368 -0.046 0.213
C7 1.565 -2.396 -1.272
C8 0.690 3.081 0.165
F9 -0.521 -1.094 0.127
H10 0.419 0.105 -0.182
H11 -0.587 -0.447 0.223
H12 0.035 0.328 0.030
H13 -1.486 0.356 0.717

Bond to hydrogen, length, relaxed length, force on H away from its neighbour:
N1–H10 0.995 1.003 0.441
N1–H11 0.986 1.001 0.721
N6–H12 0.998 1.004 0.298
C7–H13 1.037 1.079 1.682


## Conformers (computed, isolated molecules, atoms numbered as in the SMILES, hydrogens last, machine-learned potential, ±0.4 kJ/mol)

### OC[C@H]1CC[C@H](CO)C1

conformer: shape | relative energy (kJ/mol)
1: H10-O1-C2-C3 -179°; O1-C2-C3-C4 -179°; C5-C6-C7-O8 -60°; C6-C7-O8-H21 -66° | 0.0
2: H10-O1-C2-C3 -179°; O1-C2-C3-C4 62°; C5-C6-C7-O8 64°; C6-C7-O8-H21 -60° | 0.2
3: H10-O1-C2-C3 -178°; O1-C2-C3-C4 -63°; C5-C6-C7-O8 -178°; C6-C7-O8-H21 -59° | 0.7
4: H10-O1-C2-C3 -62°; O1-C2-C3-C4 63°; C5-C6-C7-O8 177°; C6-C7-O8-H21 62° | 0.8
5: H10-O1-C2-C3 -179°; O1-C2-C3-C4 178°; C5-C6-C7-O8 62°; C6-C7-O8-H21 180° | 0.9

### OC[C@H]1CC[C@@H](CO)C1

1: H10-O1-C2-C3 59°; O1-C2-C3-C4 177°; C5-C6-C7-O8 -180°; C6-C7-O8-H21 178° | 0.0
2: H10-O1-C2-C3 -65°; O1-C2-C3-C4 -179°; C5-C6-C7-O8 -178°; C6-C7-O8-H21 -61° | 0.9
3: H10-O1-C2-C3 -179°; O1-C2-C3-C4 179°; C5-C6-C7-O8 -62°; C6-C7-O8-H21 -179° | 1.0
4: H10-O1-C2-C3 180°; O1-C2-C3-C4 62°; C5-C6-C7-O8 -177°; C6-C7-O8-H21 -61° | 1.1
5: H10-O1-C2-C3 -60°; O1-C2-C3-C4 64°; C5-C6-C7-O8 -62°; C6-C7-O8-H21 -179° | 1.3

### OC[C@H]1CC[C@H](Cc2ccccc2)C1

1: H15-O1-C2-C3 -63°; O1-C2-C3-C4 179°; C5-C6-C7-C8 64°; C6-C7-C8-C9 -97° | 0.0
2: H15-O1-C2-C3 59°; O1-C2-C3-C4 173°; C5-C6-C7-C8 -180°; C6-C7-C8-C9 -76° | 0.1
3: H15-O1-C2-C3 179°; O1-C2-C3-C4 -63°; C5-C6-C7-C8 63°; C6-C7-C8-C9 -99° | 0.6
4: H15-O1-C2-C3 -61°; O1-C2-C3-C4 63°; C5-C6-C7-C8 62°; C6-C7-C8-C9 80° | 1.0
5: H15-O1-C2-C3 180°; O1-C2-C3-C4 61°; C5-C6-C7-C8 62°; C6-C7-C8-C9 -98° | 1.8


Conformers (calculated, isolated molecules, atoms numbered as in the SMILES, hydrogens last, ±0.1 kcal/mol)

**C=C(C)C(=C)CO/C=C\c1ccc(Cl)cc1**

conformer: shape, relative energy (kcal/mol)
1: C1-C2-C4-C5 178°; C2-C4-C6-O7 -179°; C4-C6-O7-C8 82°; C6-O7-C8-C9 -166°; C8-C9-C10-C11 176°, 0.00
2: C1-C2-C4-C5 -179°; C2-C4-C6-O7 62°; C4-C6-O7-C8 66°; C6-O7-C8-C9 -171°; C8-C9-C10-C11 -2°, 0.16
3: C1-C2-C4-C5 -179°; C2-C4-C6-O7 63°; C4-C6-O7-C8 65°; C6-O7-C8-C9 -175°; C8-C9-C10-C11 180°, 0.19
4: C1-C2-C4-C5 179°; C2-C4-C6-O7 67°; C4-C6-O7-C8 -177°; C6-O7-C8-C9 171°; C8-C9-C10-C11 178°, 0.62
5: C1-C2-C4-C5 -180°; C2-C4-C6-O7 178°; C4-C6-O7-C8 166°; C6-O7-C8-C9 174°; C8-C9-C10-C11 169°, 0.97

**C=C[C@@H]1CCC=C1CF**

1: C1-C2-C3-C4 -130°; C6-C7-C8-F9 125°, 0.00
2: C1-C2-C3-C4 -124°; C6-C7-C8-F9 1°, 0.22
3: C1-C2-C3-C4 99°; C6-C7-C8-F9 123°, 0.44
4: C1-C2-C3-C4 -5°; C6-C7-C8-F9 123°, 1.13
5: C1-C2-C3-C4 3°; C6-C7-C8-F9 127°, 1.48

**FC(F)(F)OC/C=C/c1cccs1**
>>>

[To do]
One line above contains "1.565 -2.396". Quote it in full.

[Result]
C7 1.565 -2.396 -1.272

Tuesday, December 30, 2008

Let's Go For a Ride!

The Saturday after Christmas was un-seasonably warm....not much sunshine but pretty warm for here, being around the upper 60's!! We took advantage of the warm day, and let Ethan try out his new wheels! He had been riding all over the house, so it was time for some wide open spaces!! He did great!! (that scares me!!!) ~Don't worry a helmet is coming!!~

Tony Hawk stunt bike...a Really Cool Bike!

Up to our elbows in PlayDOUGH!!

Well, we are well stocked in playdough for quite a long time! Ethan loves to play with it (and I confess....so do I)!!! Santa brought Ethan the oven set that came with playdough! G&G T. got a canister set with 50 pieces in it! It's great! And it came with 10 cans of dough, plus dough in his stocking....and I had bought some on sale at Halloween time in the little cans...so altogether we have ~43~ cans of PLAYDOUGH!!!! And Ethan only plays with about two at a time! Below, the mess is only two cans!!
43 cans of playdough!!
Over 40 pieces of playdough accessories!
One very happy boy!
Nothing to do with playdough, but cute!!
He may just be a chef one day!

Now....where is all this supposed to go!?? I have no storage room left! haha!!

Grandma's or Santa....not sure who brought more presents!!

On Christmas day, Grandma and Papa T came over along with Aunt Alex. We had a great Mexican feast with lots of tacos, enchiladas, and lots of yummy food!! Ethan got lots more toys to play with! His favorite was the Fireman helmet! Aunt Alex got the fireman hose that shoots nerf balls! He loves it! It makes lots of fun siren noises AND amplifies your voice, tho Ethan doesn't need that! haha!!! He makes such a great Super Hero!!

Monday, December 29, 2008

Santa thought we had two boys!!!

Well, Santa did arrive, after a month of threats that he would not come!!! But, I think Santa thought two boys lived here, because we had way too many presents for one boy! Ethan was exhausted from unwrapping presents--(though, he had the energy to throw a fit when Sally opened her present from Santa!)!!! I didn't get as many great pictures as I wanted, but I video taped most of the morning, and the videos are hilarious!! (but too big to post!!) Ethan was very happy, and think he got everything he asked for!!

This was one of his favorites! Thank you Mamaw and Papaw's from Texas!!

And his big gift, his really cool bike!!
He also got a "cart with wheels." This was his main gift that he badly wanted! I have pictures of that coming soon with scenes from his "store!" Overall, we had a great christmas!!! Now, ON WITH THE WARM WEATHER already!!

Wednesday, December 24, 2008

All ready for Santa here!

Ethan's tray of goodies for Santa! And carrots for the reindeer!

Christmas Eve with the Rays!

We had a wonderful dinner with Grandma and Papa Ray, and Uncle Dwayne! We all got great presents, but I think Ethan loaded up!! He had soo much fun, he didn't know what to do, or which candy to try!! My little chef was lucky enough to get an Easy Bake oven, which he is claiming to be a microwave! Of course we had to bake a cake! It was so much fun! Below are some pictures of his FIRST cake!
YAAY! Pots and Pans, Ethan's favorite!!
His first cake!
Notice the icing dripping from the spoon!
Not too bad...
I didn't get a picture of the "demolished" cake after he iced it again and again...and then tried it! He had so much fun!
THANKS, Grandma & Papa Ray!

Sunday, December 21, 2008

Not a Happy Mom!

It may be a couple days before I have some new pictures. I would have had some of the christmas get together with my mom's family, but we had to send in our NEW camera! There was something wrong with the zoom! At least we can send it in, and get a new one in it's place, but just have to wait for it to be shipped! Let's hope it will be here before Christmas!

Wednesday, December 17, 2008

"Ethan says the darndest things!"

Well, it didn't take long to have a couple of new "remarks" from the mouth of the Great Ethan. Tonight, Grandma T and I had the swell idea to finish up some christmas shopping! (HA, what were we thinking)!! As we went through each store, the fits got worse and just more ridiculous. One store, we actually had to leave, but went back to try again. Anyways, he was even having some road rage too. The cars were not moving fast enough for his liking, and wanted me to honk at everyone!---I am not a road rage kind of driver, either---must be from Daddy!! Well his Grandma told him we couldn't speed because the cops would get us....and of course this later led to a great remark!! For dinner, we were just going to go through a drive thru and grab some sandwiches...I had mentioned McDonalds..(oops)! So, the store we were going to go to next was beside a Wendy's. Ethan was in the back yelling "I want Mcdonalds", so I told him it was Mcdonalds...thinking he is only 3, he can't read, he will never know! Yeah well, he came back with "then, why is Wendy's picture on the wall"!!! Are you kidding me!!!??? who would have thought!! After a big mix up with the drinks...root beer..sprite..we finally got out of there!! Grandma then sat in the car while I ran in the grocery store really quick. When I came back in, Ethan was all teary-eyed, I asked what happened. Well, he had told his Grandma that she had been bad, he was calling the cops to come and take her away! (remember her comment from earlier)!!! She told him that wasn't very nice, and he was then feeling really bad and crying that he didn't want her to go away! So, that was our evening. No picture, just a passed out 3 year old that couldn't handle the holiday buzz!!

Friday, December 12, 2008

"My baby"

With having Aiden now during the days, I have gotten out some of Ethan's old baby things! My mom had a pack and play that I borrowed, and Ethan just thinks it's the greatest thing! Now, when he was a baby, he would NEVER sleep in this! He would play for a while if we were outside and he was in it, but that's as far as it went!! But at the age of 3, he decided tonight that it's pretty cool! So, as he was throwing in a pillow, blanket and his teddy bear (who he recently has to have to go to bed now!), he asked me to put him in. Thinking this would last about five minutes, I gladly tucked him in and told him good night! And after about five minutes...maybe 10...this is what I found!
So precious, and too funny!!!

Cookie Time!

Every year for christmas, my mom and I always get together and bake cookies. Usually we make about 10 different kinds of cookies all in one day. This year, we were all a little busy and just didn't have enough time to spend a day doing it, so instead we just got together for our "annual" sugar cookies. This time Ethan was big enough to join in and have some "sweeet" fun!! And ohhhh did this little guy have fun!! He did pretty good for his first time dealing with sugar sprinkles, sugary icing, sugar cookies, and supposedly not able to eat it all at the same time! He didn't care to eat the cookie, but he loved the sprinkles and icing! What sweet, sticky fun!!

Off to a great start!!
This is gonna be great!
Ethan's sugar concoction!what?...it's just sugar!
Wow, look at the sugary mix dripping from the lips!
"Just a little pinch, Ethan!"
A little face decorating too!!

"Ethan says the darndest things!"

This is something new I am going to try to keep going. Not sure how often I will post it, weekly, monthly, etc....guess it just depends on how clever Ethan is for the week or so! I thought it would be good to keep posts about his little remarks that he has ever now and then. The funniest, sometimes inappropriate, sometimes way too smart for a 3 yr old things just come out of that mouth. This way, we can always look back and remember what he said!
These are some of his most recent remarks!!
"I was just trying to make it fun, and you keep yelling at me!"
"Your chopped liver"
"Aiden can use the toilet, just go hold him over it!"
"Mommy, why did you take your peepee off?"
"Fine, I just won't play anymore!....hmmmph"
"Mommy saw me, and said Oh My God!"
"I always do it, it's just what boys do!"

Thursday, December 11, 2008

Busy Days Ahead

This is Aiden! He is going to be spending the days with us from 8 to 5!! He is such a little sweetie!! I finally get to smell those sweet baby smells again, it's so much fun! (and yes, the stinky ones, too!) Ethan did pretty well for his first day not having Mom completely to himself. A couple jealous moments, but overall it went well! Although, if Aiden could talk, I think he would tell Ethan he needs to quiet down!

The forgotten pups

Sally looks so threatening here. She is starting to show her age....or Ethan has just totally stressed her out the past year!! She is almost 10 years old now!
Oh...my feet are touching the ground..please hurry, put me in bed!
Our motherly lil Soph....who needs a haircut! Spring cannot come soon enough for her!

Monday, December 8, 2008

My Mini Tree!

This is my little tree before Ethan played with it.
And after Ethan!!

Sunday, December 7, 2008

"O Christmas Tree"

We put our Christmas tree up this weekend! Ethan was so excited, he could hardly contain himself! We bought a new tree this year. It seems so big compared to the little tree we have been using! (note to parents: if you have lil kids, buy them a little tree with their own little ornaments! Helps stay out of the nice tree!) I bought Ethan a little 79 cent tree, and he loves it!
I tried to get Ethan to stand in front of the tree and take a good picture, but he was too busy! He was even too busy to take the time to put on his pajamas! (He will be sorry for this one day!! hehe!)

(I know, the tree needs a bigger skirt, but Ethan was not being the greatest child at the store, so we had to get out!!)